Odds ‘n Sods:

CFAPA.orgon the web: Survivalist starts issuing his own press passes o o o Chicago Children’s Hospital Takes Custody of 16-Year-Old Away from Parent Who Sought Second Opinion. – D.S. Incidents like these do not seem to be an increasing problem with the state, rather private hospitals are causing the issues. Child Protective Services (CPS); Children, Youth and Families Department (CYFD); or whatever else the government services are called have a long history of letting real abuse slip through the cracks of the system and unfairly attacking healthy homes, but this phenomena by private hospitals is something new. Egos the size …

Notes for Monday – June 23, 2014

'''
Computed acidities (isolated molecules, 298.15 K, ±2 kJ/mol)

C=CCC(C)(N)C(C=C)C(=O)c1nnsc1C#N:

ion formed	atom	deprotonation enthalpy (kJ/mol)
C=CCC(C)(N)[C-](C=C)C(=O)c1nnsc1C#N	C	1419.4

C=C(COC=CCCO)C1CC1:

ion formed	atom	deprotonation enthalpy (kJ/mol)
C=C(COC=CCC[O-])C1CC1	O	1566.1

CS(=O)(=O)C1CCCCC1S:

ion formed	atom	deprotonation enthalpy (kJ/mol)
CS(=O)(=O)C1CCCCC1[S-]	S	1414.8
[CH2-]S(=O)(=O)C1CCCCC1S	C	1508.0
CS(=O)(=O)[C-]1CCCCC1S	C	1509.9

CC(=O)OC1CCC(C2CC2)CC1S:

ion formed	atom	deprotonation enthalpy (kJ/mol)
CC(=O)OC1CCC(C2CC2)CC1[S-]	S	1453.3
[CH2-]C(=O)OC1CCC(C2CC2)CC1S	C	1529.3

* * *

Heats of reaction (calculated, isolated molecules, 298.15 K, from a machine-learned potential, ±0.6 kcal/mol):

| reaction | ΔH (kcal/mol) | Gibbs energy of reaction (kcal/mol) |
| --- | --- | --- |
| CC(C)CC(C)C(C)C + ClCl → CC(C)CC(C)(Cl)C(C)C + Cl | -31.4 | -30.0 |
| C=CSC(F)C=C + [H][H] → C=CSC(F)CC | -32.0 | -23.6 |
| CC(C)(C)c1c[nH]c2cc(S(C)(=O)=O)ccc12 + ClCl → CC(C)(C)c1c(Cl)[nH]c2cc(S(C)(=O)=O)ccc12 + Cl | -24.7 | -24.0 |
| C#CCN=CCN(C)C + ClCl → C#CCN=CCN(C)CCl + Cl | -33.4 | -32.7 |
| O=CC(O)C(=O)OCO + C#N → N#CC(O)C(O)C(=O)OCO | -16.9 | -5.5 |
| COC(N)(C#N)CCF + C → CCF + COC(C)(N)C#N | 1.1 | -1.2 |

* * *

**Isomers, calculated (gas phase, 298.15 K)**

C4H6FNO2 (±0.8 kJ/mol):

| isomer | relative enthalpy (kJ/mol) |
| --- | --- |
| NC(=O)[C@@H]1O[C@H]1CF | 0.0 |
| NC(=O)[C@@H]1O[C@@H]1CF | 0.3 |

C8H18N2O (±0.9 kJ/mol):

| isomer | relative enthalpy (kJ/mol) |
| --- | --- |
| CCO[C@@H]1CCC[C@@H](NC)N1 | 0.0 |
| CCO[C@@H]1CCC[C@H](NC)N1 | 4.7 |

C8H12O (±0.8 kJ/mol):

| isomer | relative enthalpy (kJ/mol) |
| --- | --- |
| C=C/C=C/C=C/COC | 0.0 |
| C=C/C=C\C=C\COC | 5.7 |
| C=C/C=C/C=C\COC | 6.2 |
| C=C/C=C\C=C/COC | 13.5 |

C3H6FNO3S (±0.8 kJ/mol):

| isomer | relative enthalpy (kJ/mol) |
| --- | --- |
| C[S@@](=O)[C@H](NF)C(=O)O | 0.0 |
| C[S@@](=O)[C@@H](NF)C(=O)O | 11.9 |

C8H13N2P (±0.9 kJ/mol):

| isomer | relative enthalpy (kJ/mol) |
| --- | --- |
| C=C[C@@H](C#N)N/C=C/P(C)C | 0.0 |
| C=C[C@@H](C#N)N/C=C\P(C)C | 1.9 |

C5H6N2O3 (±1.9 kJ/mol):

| isomer | relative enthalpy (kJ/mol) |
| --- | --- |
| O=C(O)c1c[nH]c(CO)n1 | 0.0 |
| O=C(O)c1nc(CO)c[nH]1 | 4.7 |
| COc1nc(C(=O)O)c[nH]1 | 21.5 |
| CC(=O)Oc1c[nH]c(O)n1 | 26.9 |
| COC(=O)c1c[nH]c(O)n1 | 27.6 |
| CC(=O)Oc1nc(O)c[nH]1 | 33.8 |
| COc1c[nH]c(C(=O)O)n1 | 35.2 |
| COC(=O)c1nc(O)c[nH]1 | 35.8 |
| O=C(O)c1cc(CO)n[nH]1 | 59.3 |
| COC(=O)c1cc(O)n[nH]1 | 80.8 |
| COc1cc(C(=O)O)[nH]n1 | 84.4 |
| COC(=O)c1cc(O)[nH]n1 | 104.8 |
'''
(end of the data)

SurvivalBlog would like to welcome our newest advertiser, Gun Mag Warehouse. They have said that if anyone has any questions or needs assistance with any magazine choice or compatibility, they can simply call support and ask for Peter. Be sure to mention that you are a SurvivalBlog reader. This can be very helpful to those who are in states, like California, where confusion about what can and cannot be purchased is still common. Save time and frustration, visit their website and give them a call. o o o Camping Survival is having a sale on Mountain House freeze-dried foods this …

Guest Article: The Timetable For Bugging Out, by H.B.

We all get nervous when faced with the prospects of possibly bugging out because of a disaster or threat of some kind occurring. Do we leave or stay?  This has been discussed many times over, and it is based on the type of threat, your particular location, your preparedness, and what all. This article will simply touch on the possible timetable, as it relates to your chances of effectively escaping to your destination without getting caught in the middle of a traffic jam and all of those corresponding issues.  Let’s review your handling of being actually caught in the jam. …

Scot’s Product Review: Laser Ammo Shooting Practice System

I have mixed feelings about electronics and prepping. There is always that sense of dread that someday I might not be able to get electricity to run electronics, plus there is the chance of an event that will disrupt them. On the other hand, electronics are extremely useful. I wouldn’t be able to get this article to you without them, for example. My compromise has been to try to avoid buying electronics that don’t fulfill some real purpose on the road to building a self-sufficient life for my family. One of the electronics items I’ve been wanting to try has …

Recipe of the Week: Scotch Irish Stew

Ingredients: 2 pounds extra-lean stew meat, cut into bite-sized pieces 2 small pieces bacon, finely chopped 8 small brown cooking onions, peeled and cut in half (leave in halves, not separated) 8 to 12 small white and/or red potatoes 2 large carrots, thinly sliced 1 large parsnip, thinly sliced 2 big packages mushrooms, sliced (try assorted mushrooms for interest) 1 12-ounce bottle Guinness Stout As much non-fat beef broth as necessary to fill a crock pot Black pepper, to taste Instructions: Brown the stew meat and bacon in a frying pan, using PAM if possible. Put in the bottom of …

Letters Re: Militarization of LEOs

HJL, I am a Peacekeeper, otherwise known as an LEO. I am a firm believer in being part of the solution, not part of the problem. I teach my children “dont fuss, fix it.” The first step to fixing it is understanding the problem. I will do my best to not respond with bluff and bluster. I took this job by choice. I do not expect nor look for sympathy or a medal for my career choice. There are a few issues at work here. I will highlight a few recent incidents that will shed some light on part of …

Economics and Investing:

The Fed’s Illusion of Prosperity is Breaking Down o o o Oddly enough, Obama’s bungling and greed over collecting tax dollars may be what finally collapses the dollar as the world reserve currency. This law basically tells foreign banks that if they have U.S. customers or transactions in U.S. dollars, they must share all information with the IRS or completely divest themselves of U.S. dollars. Secret Tax Could Collapse Dollar – B.B. o o o 16 Reasons Why We Are Collapsing As A Nation – D.B. o o o Items from Mr Econocobas: Gold Jumps Most in Nine Months as …

Odds ‘n Sods:

Gun Shop Alleges July 1st Shutdown Due to Political Stance. – B.B. HJL notes: While it is certainly sad to see a business fall on hard times, I’m not entirely convinced that the situation “Tactical Firearms” is in is as politically connected as they would have us believe. Upon reading the article, it seems that there is an internal squabble from one of the owners. The banks refusal to renew the loan may be more related to this squabble than the political targeting of the business. o o o This link takes you direct to Federal site. Note that the …

Notes for Sunday – June 22, 2014

Today we present another entry for Round 53 of the SurvivalBlog non-fiction writing contest. The $11,000+ worth of prizes for this round include: First Prize: A Gunsite Academy Three Day Course Certificate, good for any one, two, or three course (a $1,195 value), A course certificate from onPoint Tactical. This certificate will be for the prize winner’s choice of three-day civilian courses. (Excluding those restricted for military or government teams.) Three day onPoint courses normally cost $795, Two cases of Mountain House freeze dried assorted entrees in #10 cans, courtesy of Ready Made Resources (a $350 value), A $300 gift …

Family Disaster Planning, by N.J. – Part 2

Resources Food and water, everyone needs it, and everyone will be looking for it. Remember the “six P’s” mentioned at the beginning of part one of this article; plan and prepare. Store as much food and water as you can, but do not rely on this to get you through the disaster. If organized groups come around passing out food and water, send someone (or several people) to get some. Even if you have to stand in line for hours, it behooves us to send someone. Do all that you can to NOT create a security issue by putting the …

Letter Re: Becoming the Bank in TEOTWAWKI

Hugh, I am writing concerning the post on “Becoming the Bank in TEOTWAWKI” by J.M. I have followed Survivalblog for the past five years and have worked hard to build a large supply of beans, bullets, and bandages, along with a supply of silver, gold, and cash. The posts over the past five years have been very informative, along with the advice from JWR & HJL. We have read that we need to have enough to be able to share as a testament of our Christian walk, and I hope to be able to do exactly that. We have read …

Odds ‘n Sods:

Outlawed: The ‘spy’ cars that automatically issue parking fines totalling £300million after protest by privacy campaigners – JBG I also suspect that “revenue generation” is a significant contributor as to why there is such a rift forming between LEOs and the rest of the population. o o o In these Kansas towns, driving a car makes you a potential criminal. – T.P. o o o Emails Show Feds Asking Florida Cops to Deceive Judges. – B.G. o o o Will You Survive Being Sent To A FEMA Camp? – J.W. HJL Notes: While I disagree with some of the basic …